**Input**
____________
Electron affinities of radicals (calculated, gas phase, 298.15 K, ±0.02 eV):

radical: anion | electron affinity (eV)
[CH2]S(=O)(=O)n1ccc(=O)cc1: [CH2-]S(=O)(=O)n1ccc(=O)cc1 | 3.359
[CH2]C(=O)c1cc(C(=O)OC)nc(C)n1: [CH2-]C(=O)c1cc(C(=O)OC)nc(C)n1 | 2.408
[C]#Cc1ccc(C)nn1: [C-]#Cc1ccc(C)nn1 | 3.561
CC#CC([O])C=CC: CC#CC([O-])C=CC | 2.214
CC[CH]C(=O)OCC: CC[CH-]C(=O)OCC | 1.566
CC(C)c1nc(C([O])=O)c[nH]1: CC(C)c1nc(C(=O)[O-])c[nH]1 | 3.255
CC(C)C1=NC(C(=O)O)=C[N]1: CC(C)c1nc(C(=O)O)c[n-]1 | 3.447
CN([CH]S(C)(=O)=O)C(=O)CC(F)(F)F: CN([CH-]S(C)(=O)=O)C(=O)CC(F)(F)F | 2.763
[CH2]S(=O)(=O)CN(C)C(=O)CC(F)(F)F: [CH2-]S(=O)(=O)CN(C)C(=O)CC(F)(F)F | 2.853
CN(CS(C)(=O)=O)C(=O)[CH]C(F)(F)F: CN(CS(C)(=O)=O)C(=O)[CH-]C(F)(F)F | 3.142
[CH2]C(=O)Oc1c[nH]c2cc(C(N)=O)ccc12: [CH2-]C(=O)Oc1c[nH]c2cc(C(N)=O)ccc12 | 2.232
CC(=O)OC1=C[N]c2cc(C(N)=O)ccc21: CC(=O)Oc1c[n-]c2cc(C(N)=O)ccc12 | 2.898
CC(=O)Oc1c[nH]c2cc(C([NH])=O)ccc12: CC(=O)Oc1c[nH]c2cc(C([NH-])=O)ccc12 | 3.029
[CH2]C(=O)OCC(O)CS(C)(=O)=O: [CH2-]C(=O)OCC(O)CS(C)(=O)=O | 2.720
CC(=O)OCC([O])CS(C)(=O)=O: CC(=O)OCC([O-])CS(C)(=O)=O | 3.126
CC(=O)OCC(O)[CH]S(C)(=O)=O: CC(=O)OCC(O)[CH-]S(C)(=O)=O | 2.479
[CH2]S(=O)(=O)CC(O)COC(C)=O: [CH2-]S(=O)(=O)CC(O)COC(C)=O | 2.696
[CH2]C(=O)OC(N)(C#N)CC1CC1: [CH2-]C(=O)OC(N)(C#N)CC1CC1 | 2.350
____________

**To do**
Write out the line above that has "CC(=O)OCC(O)[CH]S(C)(=O)=O: CC(=O)OCC(O)[CH-]S(C".

**Result**
CC(=O)OCC(O)[CH]S(C)(=O)=O: CC(=O)OCC(O)[CH-]S(C)(=O)=O | 2.479

Helping Haiti's Amputees
By Dwayne Campbell
The Miller School’s Department of Physical Therapy is providing comprehensive services to help survivors who lost limbs move forward with their lives.
Gailey helps a Haitian man take his first steps with a newly fitted prosthetic. |
For years, Robert Gailey, Ph.D., PT, associate professor in the Department of Physical Therapy, has helped soldiers who lost limbs in Iraq and Afghanistan resume their lives with dignity and mobility. The countless hours Gailey spent helping them learn to walk with prosthetic legs and to see their lives as normal turned out to be ideal preparation for aiding thousands of Haitians who escaped the earthquake as new amputees. In a nation that relies heavily on the physical labor of its workforce and where the loss of a limb carries a social stigma, Gailey and his team knew making amputees physically and—just as important—culturally whole again would be a daunting task.
“Providing prosthetic limbs for the people who need them to work and live is essential,” Gailey says. “However, the greater goal is to reeducate the general population in Haiti in how they perceive people who have lost limbs. They are the same person; they just have a slightly different body.”
With the estimated number of new amputees as high as 5,000, Haiti may be redefining its concept of disability with the Miller School’s help.
Since the quake, a continuous stream of clinical faculty, staff, alumni, and colleagues organized by the school’s Department of Physical Therapy has flowed to the UM/Project Medishare field hospital in Port-au-Prince, which recently moved to a pre-existing hospital now dedicated to critical care and rehabilitation. There, therapists evaluate the mobility needs of hundreds of patients with the goal of promoting normal movement, strength, and function to the fullest extent possible.
“The physical therapy needs will go on for years,” says Teresa Glynn, M.S.P.T., associate chair of clinical services. “Our work is really dedicated to helping people overcome their physical challenges and to live fulfilling lives.”
Since Project Medishare assumed leadership of the long-term medical relief effort, establishing a rehabilitation hospital has become a priority. On his fourth trip to Haiti in June, Gailey helped set up a rehabilitation clinic at the new hospital. The clinic’s prosthetic and orthotic laboratory has state-of-the-art fabrication capabilities, including a laser scanner used to create a computer image of an amputee’s residual limb. The image is sent to a fabrication facility in Miami, where the socket is made and then sent back to Haiti to be fitted to the amputee. “We can do the scan and have a new limb fitted in 48 hours,” says Gailey, who helped hire a permanent staff in Haiti dedicated to training locals as rehabilitation technicians to work alongside UM volunteers.
Though Haiti’s road to recovery is long, UM’s physical therapy volunteers are buoyed by daily successes. New amputees fitted with prosthetic legs often learn to walk again in two days. This, Gailey says, bodes well for ancillary programs, such as job training and peer support.
“These people had very little and came out of the earthquake with even less,” Gailey says. “But whatever we are able to give, they maximize their abilities in hopes of returning to a normal life. Their resilience is incredible.” |